Friday, April 29, 2011


Our bedtime ritual goes something like this:

  1. Change diaper

  2. Put on pajamas

-- numbers from a calculation --
+++
**Electron affinities of radicals, computed (gas phase, 298.15 K, from a machine-learned potential, ±0.4 kcal/mol)**

radical	anion	electron affinity (kcal/mol)
C=C[C](O)C#N	C=C[C-](O)C#N	34.8
C=CC([O])C(C)C	C=CC([O-])C(C)C	49.9
C=CC([O])C#CC	C=CC([O-])C#CC	52.3
C=CC([O])C(=C)C	C=CC([O-])C(=C)C	52.7
C=CC([O])C#N	C=CC([O-])C#N	68.7
C=CC(O)B([O])O	C=CC(O)B([O-])O	70.4
+++
-- end --

  3. Brush teeth

The piece is interrupted here by a table of results:
/*
Reaction enthalpies from bond strengths (calculated, isolated molecules, 298.15 K, bond dissociation enthalpies in kcal/mol, from a machine-learned potential, ±0.5 kcal/mol):

NC(=O)CC(=O)CC(N)=O + O (water) → NC(=O)CC(=O)CC(=O)O + N (ammonia): ΔH 3.4 kcal/mol
  broken: C-N in NC(=O)CC(=O)CC(N)=O 101.2, O-H in O (water) 118.6
  formed: C-O in NC(=O)CC(=O)CC(=O)O 109.2, N-H in N (ammonia) 107.2
*/

  4. Get bottle/say 'night-night' to Daddy

  5. Turn out the light (Daniel's got this down)

  6. Shut the door to keep Tashi out

  7. Sit in glider with bottle and listen to Mommy sing a couple of lullabies

Some nights this is enough for Daniel to settle down and fall asleep. Other times we sit while Daniel squirms, chatters, and/or pulls on Mommy's hair. This week, he discovered that he could look at books if he says "" and gazes longingly at the books. We don't turn on the light, just flip through pages, and Mommy "reads" what she can remember.

On Tuesday, Daniel surprised me by waving his hand (I took this to be the 'music' sign) and signing 'more' after he'd finished his bottle. So I asked him if he wanted to sing another song, and he signed 'more' again. I was thrilled and promptly sang two more songs. At 16 mo, this child already knows how to flatter his mom to get what he wants!

All Fours

Daniel has (finally) figured out how to crawl on all-fours... a month of so after he figured out how to walk. He will now crawl this way for brief periods of time, but he seems to still prefer his army-crawl. He is also navigating himself around the room on two feet, but only if he is holding onto something, like an astronaut clinging to a space station.

Wednesday, April 13, 2011


Daniel has started "free-walking" now (walking without holding onto anything, without any "jump start" from Mommy or Daddy) for short distances. Christy noticed that he started doing this when we took him to Barnes & Noble this weekend (4/10/11), and he was playing at the Thomas the Tank Engine toy table in the kid's section.

He is still quite cautious, and isn't doing this often, but he tends to free-walk when he's holding onto some object that has fully captured his attention.

Thursday, April 7, 2011

"I'm Outta Here..."

Mr. Daniel just let himself out the front door (and it was latched).

A Visit from the Plumber

A rhythmic splashing was coming from the bathroom. As I went in to investigate the source of the splashes, I came across Daniel, plunger in hand, diligently at work on plunging the toilet.

Wednesday, April 6, 2011


"Up!" has become Daniel's new favorite word. He says it all day long, in context.

In the morning, when Daniel is ready to play but Daddy is still tired, "Up!"

In the afternoon, when Daniel is tired of walking by himself, "Up!"

In the evening, when he getting lifted into his high-chair for dinner, "Up!"

He knows "down," too, and understands what it means, but down is far less popular in Daniel's growing lexicon than up.

Monday, April 4, 2011

Sprout Celebs

[calculated results, not part of this article]
'''
Reaction enthalpies from bond strengths (calculated, isolated molecules, 298.15 K, bond dissociation enthalpies in kcal/mol, machine-learned potential, ±0.5 kcal/mol)

C#Cc1ccc(C#N)o1 + ammonia, N → C#Cc1ccc(N)o1 + hydrogen cyanide, C#N: ΔH 6.8 kcal/mol
  broken: C-C in C#Cc1ccc(C#N)o1 137.8, N-H in ammonia, N 107.2
  formed: C-N in C#Cc1ccc(N)o1 111.9, C-H in hydrogen cyanide, C#N 126.3

C#Cc1ccc(C2CC2)o1 + ammonia, N → C#Cc1ccc(N)o1 + cyclopropane, C1CC1: ΔH 8.2 kcal/mol
  broken: C-C in C#Cc1ccc(C2CC2)o1 121.6, N-H in ammonia, N 107.2
  formed: C-N in C#Cc1ccc(N)o1 111.9, C-H in cyclopropane, C1CC1 108.7

C#Cc1ccc(C=C)o1 + chlorine, ClCl → C#Cc1cc(Cl)c(C=C)o1 + hydrogen chloride, Cl: ΔH -26.5 kcal/mol
  broken: C-H in C#Cc1ccc(C=C)o1 120.1, Cl-Cl in chlorine, ClCl 57.8
  formed: C-Cl in C#Cc1cc(Cl)c(C=C)o1 101.4, H-Cl in hydrogen chloride, Cl 103.0


# Calculated conformers (gas phase, atoms numbered as in the SMILES, hydrogens last, ±0.004 eV)

## C=C(C)/C=C/B(O)O

conformer: shape, energy above the lowest (eV)
1: C1-C2-C4-C5 180°; C4-C5-B6-O7 -1°; C5-B6-O7-H16 180°; C5-B6-O8-H17 0°, 0.000
2: C1-C2-C4-C5 180°; C4-C5-B6-O7 3°; C5-B6-O7-H16 1°; C5-B6-O8-H17 -180°, 0.012
3: C1-C2-C4-C5 180°; C4-C5-B6-O7 -2°; C5-B6-O7-H16 -180°; C5-B6-O8-H17 -180°, 0.108

17
C=C(C)/C=C/B(O)O conformer 1, 0.000 eV
C 1.47 0.25 -2.23
C 0.41 0.00 -1.45
C -0.91 -0.43 -2.01
C 0.54 0.15 -0.00
C -0.43 -0.06 0.91
B -0.19 0.13 2.43
O 1.05 0.50 2.86
O -1.16 -0.05 3.37
H 1.41 0.16 -3.31
H 2.41 0.56 -1.81
H -1.20 -1.40 -1.63
H -1.70 0.28 -1.74
H -0.87 -0.48 -3.10
H 1.52 0.46 0.35
H -1.41 -0.37 0.54
H 1.07 0.59 3.82
H -2.01 -0.31 3.00

17
C=C(C)/C=C/B(O)O conformer 2, 0.012 eV
C -1.50 -2.08 -0.64
C -0.40 -1.39 -0.30
C 0.92 -2.07 -0.10
C -0.48 0.05 -0.10
C 0.54 0.86 0.25
B 0.40 2.40 0.44
O -0.77 3.10 0.33
O 1.53 3.11 0.73
H -1.48 -3.15 -0.79
H -2.44 -1.57 -0.78
H 1.68 -1.66 -0.77
H 1.29 -1.93 0.92
H 0.84 -3.14 -0.29
H -1.47 0.47 -0.28
H 1.51 0.42 0.41
H -1.53 2.54 0.13
H 1.35 4.04 0.82

17
C=C(C)/C=C/B(O)O conformer 3, 0.108 eV
C -2.63 0.20 0.65
C -1.49 -0.38 0.24
C -1.43 -1.83 -0.14
C -0.27 0.42 0.16
C 0.94 -0.04 -0.22
B 2.19 0.87 -0.28
O 2.06 2.20 0.05
O 3.38 0.30 -0.65
H -3.55 -0.36 0.71
H -2.65 1.25 0.92
H -1.10 -1.95 -1.17
H -0.72 -2.36 0.49
H -2.41 -2.29 -0.03
H -0.36 1.46 0.44
H 1.04 -1.08 -0.50
H 2.87 2.71 -0.01
H 4.13 0.89 -0.67

## C=C(C)/C=C/C(=C)C(C)(C)C

1: C1-C2-C4-C5 180°; C4-C5-C6-C7 37°; C5-C6-C8-C9 55°, 0.000
2: C1-C2-C4-C5 37°; C4-C5-C6-C7 40°; C5-C6-C8-C9 175°, 0.128
3: C1-C2-C4-C5 34°; C4-C5-C6-C7 -41°; C5-C6-C8-C9 65°, 0.140


Calculated forces (eV/Å, ±0.009) and positions (Å), distorted molecules. Atoms in the order of the SMILES, hydrogens last

**NC(N)C(=O)O**

Energy above the relaxed shape: 0.16 eV

atom Fx Fy Fz x y z
N1 -0.37 0.42 -1.04 0.86 0.42 -0.99
C2 -2.22 -1.43 0.50 0.24 -0.24 0.10
N3 1.07 1.16 0.07 -0.69 -1.36 -0.28
C4 1.18 0.11 -1.36 -0.59 0.75 0.96
O5 -0.65 -0.25 0.61 -1.47 0.43 1.69
O6 -1.22 0.69 1.46 -0.16 1.99 0.79
H7 -0.04 0.22 0.21 0.24 0.34 -1.80
H8 0.64 -0.27 0.04 1.69 -0.05 -1.28
H9 0.71 -0.39 0.45 1.00 -0.56 0.78
H10 0.27 -0.29 -0.10 -1.42 -1.41 0.43
H11 -0.33 0.18 0.25 -0.18 -2.23 -0.37
H12 0.97 -0.15 -1.08 0.47 1.98 0.09

**COC(=O)[C@@H](C=O)/C=C\N(C)C**

Energy above the relaxed shape: 2.49 eV

atom Fx Fy Fz x y z
C1 0.01 0.00 0.01 -1.01 -3.06 2.79
O2 0.01 -0.10 0.06 -0.91 -2.25 1.61
C3 -0.18 0.03 -0.18 -0.82 -0.94 1.85
O4 0.05 0.02 0.02 -0.82 -0.46 2.96
C5 -0.92 -0.59 0.93 -0.75 -0.13 0.58
'''
-- end --

Daniel saw Elmo on TV, pointed at him, and said. "Elmo!"

He has been practicing saying "Elmo" for about a week now, when we change his diapers (which have Elmo on them). He started off saying, "Mo," and then spent awhile just saying, "Elm," and finally started putting it all together very recently. This is the first time, however, that Dan has called out the red, furry little fellow on TV.

And this morning, during the 'What's Your News' show on Sprout (the one featuring the ant newscasters), Daniel pointed at the TV and said, "ant!"

In other news, this morning he said "Da-da" and pointed at the monkeys on his pajamas.

Friday, April 1, 2011

The M-Word

In the last week or two, Daniel has added "Ma-ma" to his rotation of oft-used words. His mother is very proud. Hi father is relieved.